# Given
'''
Relaxed crystal structures (computed, ±1.5 kcal/mol per atom)

### ThPt2B2C
Space group I4/mmm (No. 139), 12 atoms in the conventional cell
Cell: a = 3.801 Å, c = 10.849 Å
Th ×2; neighbours 4 C at 2.69 Å, 8 B at 3.07 Å, 8 Pt at 3.31 Å, 4 Th at 3.80 Å
B ×4; neighbours 1 C at 1.49 Å, 4 Pt at 2.26 Å, 4 Th at 3.07 Å
Pt ×4; neighbours 4 B at 2.26 Å, 4 Pt at 2.69 Å, 4 Th at 3.31 Å
C ×2; neighbours 2 B at 1.49 Å, 4 Th at 2.69 Å
Volume 78.4 Å³ per formula unit, formation energy -92 kcal/mol

### Mn2O3
Space group P2_1/m (No. 11), 20 atoms in the conventional cell
Cell: a = 3.221 Å, b = 14.567 Å, c = 4.971 Å, β = 93.94 °
Mn ×4; neighbours 6 O at 1.83–2.65 Å
Mn ×4; neighbours 5 O at 1.78–2.20 Å
O ×2; neighbours 6 Mn at 1.96–2.65 Å
O ×4; neighbours 3 Mn at 1.83–2.03 Å
O ×4; neighbours 4 Mn at 1.93–2.21 Å
O ×2; neighbours 2 Mn at 1.78 Å
Volume 58.2 Å³ per formula unit, formation energy -211 kcal/mol
'''

# Exercise
Starting at the line with "1.83–2.03", write out the rest of the lines above.

# Solution
O ×4; neighbours 3 Mn at 1.83–2.03 Å
O ×4; neighbours 4 Mn at 1.93–2.21 Å
O ×2; neighbours 2 Mn at 1.78 Å
Volume 58.2 Å³ per formula unit, formation energy -211 kcal/mol